Oferta Pedagógica - Course 3 - Chatbot Building & Implementation

Level 3

In the previous courses, you've diligently worked on problem identification and, ideally, started sketching out the objectives you have for your chatbot. By now, you should have a solid understanding of the challenges you aim to address and the solutions you hope to offer. This is the foundation upon which we'll build throughout this course.

To kick things off, we have a warm-up activity for you. We'd like you to revisit the project you've been crafting, whether it's related to pedagogical aspects, student on-boarding services, or any other field, and remind yourself of your initial ideas. Now, here's the twist: we want you to distill your problem and solution ideas into a clear and concise description. Imagine you're explaining your project to someone who knows nothing about it. This exercise will not only help you clarify your objectives but also prepare you for the journey ahead.

Objective: Develop practical expertise in using the Melibo chat tool to design and implement chatbots tailored for educational and pedagogical scenarios, empowering learners with updatable and dynamic resources for informal learning

Learning outcomes:

  1. Understand the tool's structure, elements and functionality 
  2. Assess the possibilities of the tool for pedagogical use to conceptualize and design and evaluate chatflows
  3. Implement, deploy, and evaluate chatbots by using the tool
  4. Handle problems that arise when working with the tool

  • Welcome to the chatbot workshop – Overview of the tool
  • How it works - Practical and technical uses of the tool
  • Chatbot Analysis & Design
  • Start building your first Chatbot
  • Bring it to Life – Continue building a Prototype of your Chatbot
  • Deploy your Chatbot Prototype
  • Refine your Chatbot Prototype
  • Self-assessment
  • Quality Assurance
  • Sharing your Chatbot Prototype

This course was developed as part of the EU-funded project HYBOT - Enhancing hybrid teaching in higher education through chatbots. See further information on the project website: https://hybot.eu/

Permanently open resource for autonomous exploration.

This training program does not provide certification.

Duration: 11 Weeks (3 months)

Workload: Approximately 65 lesson hours (3 ECTS)

The creation of this resource has been partially funded by the ERASMUS+ grant program of the European Union under grant no. 2021-1-DE01-KA220-HED-000023203. Neither the European Commission nor the project’s national funding agency DAAD are responsible for the content or liable for any losses or damage resulting of the use of this resource.

Copy the lines further on from the one with "1.364" on.

~~~
# Bond lengths and angles (calculated, gas phase, atoms numbered as in the SMILES, hydrogens last)

## Cc1cc(NC(=O)[C@H](N)NO)cc2cncc(Cl)c12

| bond | length (Å) |
| --- | --- |
| C1-C2 | 1.506 |
| C2:C3 | 1.373 |
| C3:C4 | 1.415 |
| C4-N5 | 1.400 |
| N5-C6 | 1.355 |
| C6=O7 | 1.219 |
| C6-C8 | 1.533 |
| C8-N9 | 1.446 |
| C8-N10 | 1.452 |
| N10-O11 | 1.437 |
| C4:C12 | 1.370 |
| C12:C13 | 1.414 |
| C13:C14 | 1.417 |
| C14:N15 | 1.310 |
| N15:C16 | 1.351 |
| C16:C17 | 1.374 |
| C17-Cl18 | 1.735 |
| C17:C19 | 1.423 |
| C19:C2 | 1.435 |
| C19:C13 | 1.423 |

| angle | value (degrees) |
| --- | --- |
| C1-C2-C3 | 117.3 |
| C1-C2-C19 | 124.7 |
| C3-C2-C19 | 118.0 |
| C2-C3-C4 | 123.7 |
| C3-C4-N5 | 116.3 |
| C3-C4-C12 | 119.3 |
| N5-C4-C12 | 124.4 |
| C4-N5-C6 | 127.8 |
| N5-C6-O7 | 125.9 |
| N5-C6-C8 | 113.5 |
| O7-C6-C8 | 120.6 |
| C6-C8-N9 | 112.4 |
| C6-C8-N10 | 106.3 |
| N9-C8-N10 | 113.4 |

## C=CCOc1cnsn1

| bond | length (Å) |
| --- | --- |
| C1=C2 | 1.331 |
| C2-C3 | 1.488 |
| C3-O4 | 1.439 |
| O4-C5 | 1.335 |
| C5:C6 | 1.429 |
| C6:N7 | 1.313 |
| N7:S8 | 1.634 |
| S8:N9 | 1.638 |
| N9:C5 | 1.312 |

| angle | value (degrees) |
| --- | --- |
| C1-C2-C3 | 122.9 |
| C2-C3-O4 | 107.4 |
| C3-O4-C5 | 115.0 |
| O4-C5-C6 | 121.4 |
| O4-C5-N9 | 124.2 |
| C6-C5-N9 | 114.4 |
| C5-C6-N7 | 113.1 |
| C6-N7-S8 | 107.3 |
| N7-S8-N9 | 98.9 |
| S8-N9-C5 | 106.4 |

## C/C=C\N(C)CCOC

| bond | length (Å) |
| --- | --- |
| C1-C2 | 1.499 |
| C2=C3 | 1.342 |
| C3-N4 | 1.396 |
| N4-C5 | 1.456 |
| N4-C6 | 1.458 |
| C6-C7 | 1.514 |
| C7-O8 | 1.411 |
| O8-C9 | 1.408 |

| angle | value (degrees) |
| --- | --- |
| C1-C2-C3 | 126.3 |
| C2-C3-N4 | 127.6 |
| C3-N4-C5 | 113.9 |
| C3-N4-C6 | 118.2 |
| C5-N4-C6 | 114.6 |
| N4-C6-C7 | 115.1 |
| C6-C7-O8 | 109.4 |
| C7-O8-C9 | 111.4 |

## O=C(Nc1nsc(C(F)(F)F)n1)[C@H]1CCCCc2ccccc21

| bond | length (Å) |
| --- | --- |
| O1=C2 | 1.210 |
| C2-N3 | 1.397 |
| N3-C4 | 1.378 |
| C4:N5 | 1.320 |
| N5:S6 | 1.638 |
| S6:C7 | 1.700 |
| C7-C8 | 1.502 |
| C8-F9 | 1.336 |
| C8-F10 | 1.330 |
| C8-F11 | 1.328 |
| C7:N12 | 1.303 |
| C2-C13 | 1.512 |
| C13-C14 | 1.533 |
| C14-C15 | 1.526 |
| C15-C16 | 1.526 |
| C16-C17 | 1.535 |
| C17-C18 | 1.504 |
| C18:C19 | 1.393 |
| C19:C20 | 1.391 |
| C20:C21 | 1.387 |
| C21:C22 | 1.392 |
| C22:C23 | 1.393 |
| N12:C4 | 1.364 |
| C23-C13 | 1.516 |
| C23:C18 | 1.402 |

| angle | value (degrees) |
| --- | --- |
| O1-C2-N3 | 117.7 |
| O1-C2-C13 | 124.0 |
| N3-C2-C13 | 118.2 |
| C2-N3-C4 | 131.0 |
| N3-C4-N5 | 118.6 |
| N3-C4-N12 | 122.2 |
| N5-C4-N12 | 119.2 |
| C4-N5-S6 | 107.9 |
| N5-S6-C7 | 92.1 |
| S6-C7-C8 | 124.6 |
| S6-C7-N12 | 113.3 |
| C8-C7-N12 | 122.1 |
| C7-C8-F9 | 109.9 |
| C7-C8-F10 | 111.3 |

## COC(=O)/C=C/[C@H]1C[C@H]1CO

| bond | length (Å) |
| --- | --- |
| C1-O2 | 1.431 |
| O2-C3 | 1.345 |
| C3=O4 | 1.207 |
| C3-C5 | 1.475 |
| C5=C6 | 1.338 |
| C6-C7 | 1.465 |
| C7-C8 | 1.514 |
| C8-C9 | 1.493 |
| C9-C10 | 1.502 |
| C10-O11 | 1.417 |
| C9-C7 | 1.521 |

| angle | value (degrees) |
| --- | --- |
| C1-O2-C3 | 114.3 |
| O2-C3-O4 | 123.4 |
| O2-C3-C5 | 110.9 |
| O4-C3-C5 | 125.8 |
| C3-C5-C6 | 120.0 |
| C5-C6-C7 | 124.4 |
| C6-C7-C8 | 119.3 |
| C6-C7-C9 | 120.5 |
| C8-C7-C9 | 58.9 |
| C7-C8-C9 | 60.7 |
| C8-C9-C10 | 120.3 |
| C8-C9-C7 | 60.3 |
| C10-C9-C7 | 120.2 |
| C9-C10-O11 | 112.5 |

## O=C=C(CCC(=O)O)c1ccco1

| bond | length (Å) |
| --- | --- |
| O1=C2 | 1.158 |
| C2=C3 | 1.324 |
| C3-C4 | 1.509 |
| C4-C5 | 1.523 |
| C5-C6 | 1.504 |
| C6=O7 | 1.204 |
| C6-O8 | 1.346 |
~~~

| N12:C4 | 1.364 |
| C23-C13 | 1.516 |
| C23:C18 | 1.402 |

| angle | value (degrees) |
| --- | --- |
| O1-C2-N3 | 117.7 |
| O1-C2-C13 | 124.0 |
| N3-C2-C13 | 118.2 |
| C2-N3-C4 | 131.0 |
| N3-C4-N5 | 118.6 |
| N3-C4-N12 | 122.2 |
| N5-C4-N12 | 119.2 |
| C4-N5-S6 | 107.9 |
| N5-S6-C7 | 92.1 |
| S6-C7-C8 | 124.6 |
| S6-C7-N12 | 113.3 |
| C8-C7-N12 | 122.1 |
| C7-C8-F9 | 109.9 |
| C7-C8-F10 | 111.3 |

## COC(=O)/C=C/[C@H]1C[C@H]1CO

| bond | length (Å) |
| --- | --- |
| C1-O2 | 1.431 |
| O2-C3 | 1.345 |
| C3=O4 | 1.207 |
| C3-C5 | 1.475 |
| C5=C6 | 1.338 |
| C6-C7 | 1.465 |
| C7-C8 | 1.514 |
| C8-C9 | 1.493 |
| C9-C10 | 1.502 |
| C10-O11 | 1.417 |
| C9-C7 | 1.521 |

| angle | value (degrees) |
| --- | --- |
| C1-O2-C3 | 114.3 |
| O2-C3-O4 | 123.4 |
| O2-C3-C5 | 110.9 |
| O4-C3-C5 | 125.8 |
| C3-C5-C6 | 120.0 |
| C5-C6-C7 | 124.4 |
| C6-C7-C8 | 119.3 |
| C6-C7-C9 | 120.5 |
| C8-C7-C9 | 58.9 |
| C7-C8-C9 | 60.7 |
| C8-C9-C10 | 120.3 |
| C8-C9-C7 | 60.3 |
| C10-C9-C7 | 120.2 |
| C9-C10-O11 | 112.5 |

## O=C=C(CCC(=O)O)c1ccco1

| bond | length (Å) |
| --- | --- |
| O1=C2 | 1.158 |
| C2=C3 | 1.324 |
| C3-C4 | 1.509 |
| C4-C5 | 1.523 |
| C5-C6 | 1.504 |
| C6=O7 | 1.204 |
| C6-O8 | 1.346 |